Victoria’s New Gold Rush In Fosterville

Friday 16 March 2018

Victoria’s next gold boom is underway in Fosterville, extending two centuries of gold mining in the Central Gold Fields area.

Minister for Resources Tim Pallas joined the Member for Bendigo East Minister Jacinta Allan today at Fosterville Gold Mine – touring the facility and getting an update on recent developments.

Fosterville recently increased its reported gold reserves to 1.7 million ounces worth approximately $2.85 billion at current prices – up from a reported one million ounces worth $1.1 billion little more than six months ago.

This follows new mineral exploration drilling gold results at the mine, which employs 445 people – eight out of 10 which live in the Greater Bendigo region.

Fosterville’s success is a boon for local employment, the local supply chain and local businesses and is resonating around the world, with international investors examining Victoria’s gold field potential with fresh enthusiasm.

-- a table of results --
+++
Relaxed crystal structures (calculated, machine-learned potential, ±0.03 eV/atom)

PbFeV5O11
Space group Cmc2_1 (No. 36), 72 atoms in the conventional cell
Cell: a = 5.732 Å, b = 10.132 Å, c = 13.106 Å
V ×4 at 0.0000 0.4962 0.4989; neighbours 6 O at 1.92–2.07 Å, 2 V at 2.84 Å
V ×8 at 0.7605 0.2511 0.4983; neighbours 6 O at 1.89–2.06 Å, 2 V at 2.75–2.84 Å
V ×4 at 0.0000 0.0025 0.8514; neighbours 6 O at 1.92–2.06 Å, 1 Fe at 2.77 Å
V ×4 at 0.0000 0.3320 0.7571; neighbours 5 O at 1.73–2.18 Å
Fe ×4 at 0.5000 0.4935 0.6401; neighbours 6 O at 1.93–2.26 Å, 1 V at 2.77 Å
Pb ×4 at 0.5000 0.1606 0.7240; neighbours 11 O at 2.40–3.07 Å
O ×4 at 0.0000 0.3338 0.5911; neighbours 4 V at 2.02–2.18 Å
O ×4 at 0.5000 0.3184 0.5829; neighbours 1 Fe at 1.93 Å, 2 V at 1.98 Å, 1 Pb at 2.44 Å
O ×8 at 0.2637 0.0895 0.5831; neighbours 1 Fe at 1.95 Å, 2 V at 1.98 Å, 1 Pb at 2.40 Å
O ×4 at 0.5000 0.3317 0.9223; neighbours 3 V at 1.89–1.96 Å
O ×8 at 0.2521 0.0859 0.9237; neighbours 3 V at 1.92 Å, 1 Pb at 3.07 Å
O ×4 at 0.0000 0.3336 0.9116; neighbours 4 V at 2.02–2.07 Å
O ×4 at 0.5000 0.3385 0.2529; neighbours 2 V at 1.73–2.06 Å, 1 Fe at 2.26 Å, 2 Pb at 2.89 Å
O ×8 at 0.2320 0.0700 0.2514; neighbours 2 V at 1.83–2.01 Å, 1 Fe at 2.08 Å, 2 Pb at 2.82–3.06 Å
Volume 190.3 Å³ per formula unit, formation energy -2.284 eV/atom

PrFeO3
Space group Pnma (No. 62), 20 atoms in the conventional cell
Cell: a = 5.587 Å, b = 7.739 Å, c = 5.444 Å
Pr ×4 at 0.9492 0.2500 0.0110; neighbours 10 O at 2.35–3.26 Å
Fe ×4 at 0.5000 0.0000 0.0000; neighbours 6 O at 2.00–2.02 Å
O ×8 at 0.2958 0.9540 0.7036; neighbours 2 Fe at 2.01 Å, 3 Pr at 2.37–2.71 Å
O ×4 at 0.4754 0.7500 0.0869; neighbours 2 Fe at 2.00 Å, 4 Pr at 2.35–3.26 Å
Volume 58.8 Å³ per formula unit, formation energy -2.820 eV/atom

PrFe2O6
Space group Pmn2_1 (No. 31), 18 atoms in the conventional cell
Cell: a = 7.398 Å, b = 5.224 Å, c = 5.229 Å
Pr ×2 at 0.0000 0.2725 0.9946; neighbours 12 O at 2.36–2.98 Å
Fe ×4 at 0.7503 0.7541 0.9970; neighbours 6 O at 1.85–1.90 Å
O ×2 at 0.5000 0.7543 0.9456; neighbours 2 Fe at 1.87 Å, 2 Pr at 2.36–2.87 Å
O ×4 at 0.7774 0.0286 0.7772; neighbours 2 Fe at 1.85–1.86 Å, 2 Pr at 2.37–2.98 Å
O ×4 at 0.2224 0.5260 0.7240; neighbours 2 Fe at 1.87–1.90 Å, 2 Pr at 2.54–2.60 Å
O ×2 at 0.5000 0.2532 0.5533; neighbours 2 Fe at 1.87 Å, 2 Pr at 2.50–2.76 Å
Volume 101.0 Å³ per formula unit, formation energy -1.786 eV/atom

SrPrFeRuO6
Space group Pc (No. 7), 20 atoms in the conventional cell
Cell: a = 5.501 Å, b = 5.546 Å, c = 9.531 Å, β = 125.21 °
Sr ×2 at 0.7554 0.2176 0.2504; neighbours 12 O at 2.46–3.23 Å
Pr ×2 at 0.2410 0.7030 0.2503; neighbours 10 O at 2.37–3.17 Å
Fe ×2 at 0.5000 0.7553 0.0002; neighbours 6 O at 1.99–2.02 Å
Ru ×2 at 0.9996 0.7516 0.4998; neighbours 6 O at 1.98–2.00 Å
O ×2 at 0.6683 0.7592 0.2506; neighbours 1 Ru at 1.99 Å, 1 Fe at 2.00 Å, 2 Pr at 2.37–3.17 Å, 2 Sr at 2.59–3.04 Å
O ×2 at 0.3103 0.2685 0.2493; neighbours 1 Ru at 1.98 Å, 1 Fe at 1.99 Å, 2 Pr at 2.44–3.16 Å, 2 Sr at 2.46–3.07 Å
O ×2 at 0.7520 0.5326 0.5332; neighbours 1 Ru at 1.98 Å, 1 Fe at 2.02 Å, 2 Sr at 2.48–3.22 Å, 2 Pr at 2.61–2.71 Å
O ×2 at 0.2519 0.0452 0.9583; neighbours 1 Fe at 1.99 Å, 1 Ru at 2.00 Å, 1 Pr at 2.40 Å, 2 Sr at 2.70–2.73 Å
O ×2 at 0.8389 0.9571 0.0423; neighbours 1 Ru at 1.99 Å, 1 Fe at 2.01 Å, 1 Pr at 2.40 Å, 2 Sr at 2.70–2.72 Å
O ×2 at 0.1826 0.4704 0.4655; neighbours 1 Ru at 1.98 Å, 1 Fe at 2.01 Å, 2 Sr at 2.48–3.23 Å, 2 Pr at 2.60–2.72 Å
+++

At the recent Prospectors and Developers Association of Canada’s annual convention in Toronto – the world’s largest international mining and mineral exploration conference – the Geological Survey of Victoria was recipient to encouraging investment queries about Victoria’s “Golden Triangle” of gold prospectivity.

Based on its latest reported reserves, Fosterville is a world class gold mine for ASX-listed Kirkland Lake Gold and extends the two centuries of gold mining heritage in the Central Gold Fields area.

The advanced geoscience work of Geological Survey of Victoria has identified that the area around Bendigo and Fosterville could hold up to 32 million ounces of gold – that’s gold out there still to be found.

(a table of results from elsewhere)
# Crystal structure (computed, ±5 kJ/mol per atom)

Sm2MnSb3
Space group R-3m (No. 166), 18 atoms in the conventional cell
Cell: a = 4.196 Å, c = 32.218 Å
Sm ×6 at 0.3333 0.6667 0.5588; neighbours 6 Sb at 3.07–3.19 Å, 1 Mn at 3.48 Å, 9 Sm at 4.20–4.50 Å
Mn ×3 at 0.3333 0.6667 0.6667; neighbours 6 Sb at 2.80 Å, 2 Sm at 3.48 Å
Sb ×6 at 0.6667 0.3333 0.7099; neighbours 3 Mn at 2.80 Å, 3 Sm at 3.19 Å
Sb ×3 at 0.6667 0.3333 0.8333; neighbours 6 Sm at 3.07 Å
Volume 163.7 Å³ per formula unit, formation energy -476 kJ/mol

The Andrews Labor Government is supporting industry to boost jobs and maximise the return to Victorians.

Minerals exploration assistance for metals, such as gold and copper, through the $15 million TARGET mineral exploration grant program provides co-funding for eligible mineral exploration activities. More than $3.4 million has already been awarded to support 15 projects in the Stavely and Northern Bendigo geological provinces.

/*
Crystal structures of CrRu2Sn (computed, ±3 kJ/mol)

1) Fm-3m, 58.7 Å³ per formula unit, relative energy 0.0 kJ/mol; a = 6.168 Å
   Cr (0.500, 0.000, 0.000): 8 Ru at 2.67 Å, 6 Sn at 3.08 Å
   Sn (0.000, 0.000, 0.000): 8 Ru at 2.67 Å, 6 Cr at 3.08 Å
   Ru (0.750, 0.750, 0.250): 4 Sn at 2.67 Å, 4 Cr at 2.67 Å, 6 Ru at 3.08 Å

2) Cm, 63.1 Å³ per formula unit, relative energy 131.6 kJ/mol; a = 9.024 Å, b = 2.939 Å, c = 6.171 Å, β = 129.5 °
   Cr (0.815, 0.500, 0.207): 6 Ru at 2.57–2.73 Å, 3 Sn at 2.92 Å, 2 Cr at 2.94 Å
   Sn (0.180, 0.000, 0.528): 6 Ru at 2.58–2.77 Å, 3 Cr at 2.92 Å, 2 Sn at 2.94 Å
   Ru (0.066, 0.500, 0.781): 3 Cr at 2.57–2.73 Å, 5 Ru at 2.62–2.94 Å, 3 Sn at 2.77 Å
   Ru (0.440, 0.500, 0.985): 3 Sn at 2.58–2.68 Å, 5 Ru at 2.62–2.94 Å, 3 Cr at 2.69–2.73 Å

* * *

MgCu3AsS4 polymorphs (calculated, from a machine-learned potential, ±1.4 kcal/mol)

a) P-43m, 171.0 Å³ per formula unit, energy above the lowest 31.5 kcal/mol; a = 5.550 Å
   Mg: 4 S at 2.38 Å
   Cu: 4 S at 2.39 Å
   As: 4 S at 2.43 Å
   S: 1 Mg at 2.38 Å, 3 Cu at 2.39 Å, 1 As at 2.43 Å
b) P-42m, 169.3 Å³ per formula unit, energy above the lowest 29.8 kcal/mol; a = 5.377 Å, c = 5.856 Å
   Mg: 4 S at 2.43 Å
   Cu: 4 S at 2.36 Å
   As: 4 S at 2.51 Å
   S: 3 Cu at 2.36 Å, 1 Mg at 2.43 Å, 1 As at 2.51 Å
c) P1, 182.8 Å³ per formula unit, energy above the lowest 0.0 kcal/mol; a = 4.360 Å, b = 6.700 Å, c = 6.922 Å, α = 68.1 °, β = 79.3 °, γ = 79.4 °
   Mg: 4 S at 2.36–2.49 Å
   Cu: 2 to 3 S at 2.18–2.32 Å
   As: 3 S at 2.25–2.34 Å
   S: 1 to 3 Cu at 2.18–2.32 Å, 0 to 1 As at 2.25–2.34 Å, 0 to 2 Mg at 2.36–2.49 Å

---

MgCu3Mn3O8 polymorphs (±10 kJ/mol)

A) P1, 160.3 Å³ per formula unit, energy above the lowest 36.9 kJ/mol; a = 5.815 Å, b = 5.824 Å, c = 6.078 Å, α = 89.6 °, β = 64.7 °, γ = 62.5 °
   Mg: 6 O at 2.06–2.13 Å
   Mn: 5 to 6 O at 1.85–2.25 Å
   Cu: 2 to 6 O at 1.83–2.33 Å
   O: 1 to 3 Mn at 1.85–2.25 Å, 0 to 1 Mg at 2.06–2.13 Å, 0 to 2 Cu at 1.83–2.33 Å

B) P-1, 168.0 Å³ per formula unit, energy above the lowest 0.0 kJ/mol; a = 5.831 Å, b = 5.912 Å, c = 5.985 Å, α = 77.8 °, β = 60.9 °, γ = 68.9 °
   Mg: 6 O at 2.00–2.18 Å
   Mn: 6 O at 1.89–2.19 Å
   Cu: 2 O at 1.83–1.93 Å
   O: 0 to 1 Cu at 1.83–1.93 Å, 2 to 3 Mn at 1.89–2.19 Å, 0 to 1 Mg at 2.00–2.18 Å

C) P1, 160.8 Å³ per formula unit, energy above the lowest 25.9 kJ/mol; a = 5.218 Å, b = 5.992 Å, c = 6.031 Å, α = 60.5 °, β = 83.1 °, γ = 78.4 °
   Mg: 5 O at 1.97–2.12 Å
   Mn: 6 O at 1.86–2.62 Å
   Cu: 3 to 5 O at 1.88–2.29 Å
   O: 2 to 3 Mn at 1.86–2.62 Å, 0 to 2 Cu at 1.88–2.29 Å, 0 to 1 Mg at 1.97–2.12 Å

---

MgCu3Mn4O12 polymorphs (±13 kJ/mol)

a) Cm, 182.6 Å³ per formula unit, relative energy 0.0 kJ/mol; a = 10.088 Å, b = 7.143 Å, c = 7.149 Å, β = 134.9 °
   Mg: 6 O at 2.21–2.40 Å
   Mn: 6 O at 1.87–1.91 Å
   Cu: 4 O at 1.92–1.93 Å
   O: 2 Mn at 1.87–1.91 Å, 1 Cu at 1.92–1.93 Å, 0 to 1 Mg at 2.21–2.40 Å
b) Cm, 193.6 Å³ per formula unit, relative energy 391.0 kJ/mol; a = 10.033 Å, b = 7.312 Å, c = 7.273 Å, β = 133.5 °
   Mg: 7 O at 1.94–2.38 Å
   Mn: 6 O at 1.85–2.00 Å, 0 to 1 Cu at 2.41 Å
   Cu: 4 to 5 O at 1.89–2.18 Å, 0 to 2 Mn at 2.41 Å
   O: 2 Mn at 1.85–2.00 Å, 0 to 2 Cu at 1.89–2.18 Å, 0 to 1 Mg at 1.94–2.38 Å
c) Im-3, 182.1 Å³ per formula unit, relative energy 1.6 kJ/mol; a = 7.141 Å
   Mg: 12 O at 2.49 Å
   Mn: 6 O at 1.89 Å
   Cu: 4 O at 1.92 Å
   O: 2 Mn at 1.89 Å, 1 Cu at 1.92 Å, 1 Mg at 2.49 Å

---

MgCu3Ti4O12 polymorphs (±3 kcal/mol)
*/

Quotes attributable to Minister for Resources Tim Pallas

“The success of Fosterville has drawn the attention of global investors, who are looking at Victoria as an international investment destination.”

“Our $15 million TARGET grant scheme is a catalyst for this sort of local success story in the resources industry.”

Quote attributable to Member for Bendigo East Jacinta Allan

“I congratulate all involved with Fosterville Gold Mine for its outstanding, world-class operation, which is benefitting the Bendigo community through hundreds of local jobs and significant local investment.”